/*
**Calculated effects of one substituent (gas phase, 298.15 K, ±0.6 kcal/mol)**

Bond dissociation enthalpy

substituent: molecule, product, bond dissociation enthalpy (kcal/mol)
- vinyl: C=CCNC(=O)OCC1CC1, C=CCNC(=O)O[CH]C1CC1 + [H], 96.5
- methyl: CCNC(=O)OCC1CC1, CCNC(=O)O[CH]C1CC1 + [H], 96.6
- acetamido: CC(=O)NCNC(=O)OCC1CC1, CC(=O)NCNC(=O)O[CH]C1CC1 + [H], 96.6
- H: CNC(=O)OCC1CC1, CNC(=O)O[CH]C1CC1 + [H], 96.6
- hydroxy: O=C(NCO)OCC1CC1, O=C(NCO)O[CH]C1CC1 + [H], 96.7
- ethyl: CCCNC(=O)OCC1CC1, CCCNC(=O)O[CH]C1CC1 + [H], 96.7
- hydroxymethyl: O=C(NCCO)OCC1CC1, O=C(NCCO)O[CH]C1CC1 + [H], 97.0
- methoxycarbonyl: COC(=O)CNC(=O)OCC1CC1, COC(=O)CNC(=O)O[CH]C1CC1 + [H], 97.3

Deprotonation enthalpy

substituent: molecule, product, deprotonation enthalpy (kcal/mol)
- nitro: CC(=O)OCNC(=O)NC[N+](=O)[O-], CC(=O)OC[N-]C(=O)NC[N+](=O)[O-], 343.7
- carbamoyl: CC(=O)OCNC(=O)NCC(N)=O, CC(=O)OC[N-]C(=O)NCC(N)=O, 344.6
- chloro: CC(=O)OCNC(=O)NCCl, CC(=O)OC[N-]C(=O)NCCl, 345.3
- formyl: CC(=O)OCNC(=O)NCC=O, CC(=O)OC[N-]C(=O)NCC=O, 348.8
- hydroxy: CC(=O)OCNC(=O)NCO, CC(=O)OC[N-]C(=O)NCO, 349.0
- ethynyl: C#CCNC(=O)NCOC(C)=O, C#CCNC(=O)[N-]COC(C)=O, 350.5
- aminomethyl: CC(=O)OCNC(=O)NCCN, CC(=O)OC[N-]C(=O)NCCN, 350.9
- benzyl: CC(=O)OCNC(=O)NCCc1ccccc1, CC(=O)OC[N-]C(=O)NCCc1ccccc1, 351.8

Proton affinity

substituent: molecule, product, proton affinity (kcal/mol)
- cyano: CC(C)(C)CC(O)C#N, CC(C)(C)CC([OH2+])C#N, 177.3
- bromo: CC(C)(C)CC(O)Br, CC(C)(C)CC([OH2+])Br, 182.2
- H: CC(C)(C)CCO, CC(C)(C)CC[OH2+], 192.2
- methyl: CC(O)CC(C)(C)C, CC([OH2+])CC(C)(C)C, 196.6
- allyl: C=CCC(O)CC(C)(C)C, C=CCC([OH2+])CC(C)(C)C, 200.4
- 4-methylphenyl: Cc1ccc(C(O)CC(C)(C)C)cc1, Cc1ccc(C([OH2+])CC(C)(C)C)cc1, 201.3
- trimethylsilyl: CC(C)(C)CC(O)[Si](C)(C)C, CC(C)(C)CC([OH2+])[Si](C)(C)C, 201.6
- carboxymethyl: CC(C)(C)CC(O)CC(=O)O, CC(C)(C)CC([OH2+])CC(=O)O, 206.1
*/

Write out the line above that has ")(C)C)cc1, 201.3".

- 4-methylphenyl: Cc1ccc(C(O)CC(C)(C)C)cc1, Cc1ccc(C([OH2+])CC(C)(C)C)cc1, 201.3

Amendment ID: S2591-2-R2

2nd Redraft Amendment 2

Recycling standards

Mr. Pacheco moves that the proposed new text be amended by inserting after section 16 the following section:-

“SECTION 16A. Chapter 29 of the General Laws is hereby amended by inserting after section 2TTTT the following section:-

Section 2UUUU. There shall be a solid waste reduction assistance fund. The commissioner of environmental protection shall be the trustee of the fund. The fund shall be credited with revenues transferred to it through: (i) penalties assessed to solid waste haulers for waste ban violations on waste disposed of at a solid waste disposal facility; (ii) appropriations, bond proceeds or other funds authorized by the general court and specifically designated to be credited to the fund; (iii) other amounts credited or transferred to the fund from another fund or source; and (iv) interest earned on the money in the fund. The amount credited to the fund shall be expended without further appropriation. Money in the fund shall be allocated by the department to fund municipal and other recycling programs, composting programs, composting and recycling public education programs and programs promoting zero waste principles. Money in the fund may also be allocated to provide grants to solid waste haulers and generators for equipment to assist in meeting the commonwealth’s waste ban requirements. The unexpended balance in the fund at the end of a fiscal year shall not revert to the General Fund but shall remain available for expenditure in subsequent fiscal years. The commissioner of environmental protection shall annually, not later than December 31, file a report with the clerks of the senate and house of representatives, who shall forward the same to the senate and house chairs of the joint committee on environment, natural resources and agriculture, detailing the amount and source of money credited to the fund and the expenditures and grants provided from the solid waste reduction assistance fund.”; and

by inserting after section 79 the following section:-

“SECTION 79A. (a) The commissioner of environmental protection shall establish performance standards for the reduction of municipal solid waste, as described in subsection (b), to achieve the purposes of the solid waste master plan and greenhouse gas reduction plan and to protect the natural environment, preserve resources, achieve progress toward the goals to reduce greenhouse gases and create green jobs. The performance standards shall be promulgated by July 1, 2019.

(b) The department of environmental protection shall establish performance standards for municipal solid waste reduction in each municipality on the basis of pounds per capita of solid waste disposed. The standards shall reduce solid waste to not more than 600 pounds per capita by July 1, 2020 and not more than 450 pounds per capita by July 1, 2024. A municipality that does not administer trash and recycling collection shall be exempt from meeting performance standards for municipal solid waste reduction established in this section; provided, however, that the municipality shall confer with its residents and private waste disposal companies to establish solid waste performance standards for the municipality.

(c) Not later than December 1, 2019, the secretary of energy and environmental affairs, in consultation with the department of environmental protection and the department of energy resources, shall develop a municipal solid waste standards action plan to assist municipalities in achieving the standards set forth in subsections (a) and (b() The secretary shall review the effectiveness of existing recycling programs and other incentives available to achieve these standards and shall make any recommendations available to the public on the website of the executive office of energy and environmental affairs. Recommendations may include, but shall not be limited to, potential regulatory or statutory changes to the solid waste master plan, the Clean Energy and Climate Plan for 2020 or the green communities program. The secretary shall consult with the solid waste advisory committee in developing the plan.

(d) Each city and town shall report to the department of environmental protection annually, by not later than September 1, the total weight of solid waste disposed of through the solid waste program of the city or town during the prior fiscal year, as well as the number of households and residents who participated in the program; provided, however, that if a city or town enters into a contract with a solid waste hauler for the transportation of material for disposal and recycling, the contract may provide for the solid waste hauler to make the report to the department. If the department makes a determination that a city or town has not met the municipal solid waste reduction performance standards as prescribed by the department by July 1, 2020, that city or town shall submit a report to the department setting forth the reasons that the town did not meet the standards and detailing a plan to achieve the performance standards by July 1, 2024. The department shall issue a report on the municipal solid waste programs not later than December 1 of that year that provides per capita solid waste disposal statistics for the municipal solid waste programs and shall file the report with the clerks of the senate and house of representatives and the senate and house chairs of the joint committee on environment, natural resources and agriculture. The report may disaggregate solid waste tonnage information to highlight categories of waste, including waste that is beyond the control of a city or town such as waste created as a result of a natural disaster.

(d) A city or town that has a high risk of failing to reach the per capita municipal solid waste reduction standard under section 2 may file hardship documentation with the department of environmental protection detailing the reasons for not reaching the municipal solid waste reduction standard. The department shall prioritize sustainable materials recovery program municipal grant applications from cities and towns that submit hardship documentation under this section.

(e) Notwithstanding any general or special law to the contrary, in a city or town that does not provide solid waste removal, a privately contracted waste disposal and trash hauling contract entered into on or after the effective date this act shall include a recycling option for the customers served under the contract.

(f)  Subsections (a) to (e), inclusive, shall be subject to appropriation.”